Please note: Osher Rainforest will be closed for maintenance Jan. 14–16.
Science News
June 1, 2012
Where does our water come from? Where does it go? What happens to it along the way? Several recent headlines (and even a Google Earth based film) address our most precious resource—here’s a sampling!
Groundwater was the subject of three studies and several articles in May. Two of the studies look at the effect of pumped groundwater on sea level rise, and both papers agree that groundwater has had a significant impact on global sea level rise. Nature News has details from both the Nature Geoscience study and the Geophysical Research Letters study. Science News does, too, and gives the details in context:
In recent years, sea level has been rising around 3.1 millimeters each year. Besides groundwater depletion, other major contributors include the melting of glaciers and polar ice fields, and the expansion of ocean water as it heats up.
Over at National Geographic Newswatch, Sandra Postel laments the out-of-sight, out-of-mind nature of groundwater. She gives her most endangered aquifer list and includes a video to raise awareness about groundwater depletion.
A study this week in the Proceedings of the National Academy of Sciences highlights the increase in groundwater use in California and Texas. The study’s authors used water level records from thousands of wells, data from NASA’s GRACE satellites, and computer models to study groundwater depletion in the two regions. GRACE satellites monitor changes in Earth’s gravity field that are controlled primarily by variations in water storage.
Irrigation for agriculture is the main cause of groundwater depletion, and the researchers urge more efficient and sustainable irrigation practices before it’s too late.
So little water…
Unrelated to the text above, a table of results:
'''
Calculated reaction enthalpies from bond strengths (isolated molecules, 298.15 K, bond dissociation enthalpies in kcal/mol, from a machine-learned potential, ±0.5 kcal/mol)

CN1CCN(C=O)CC1 + BrBr → O=CBr + CN1CCN(Br)CC1
Broken: C-N in CN1CCN(C=O)CC1 94.9, Br-Br in BrBr 46.0
Formed: C-Br in O=CBr 67.7, N-Br in CN1CCN(Br)CC1 47.5
ΔH = 140.9 - 115.2 = 25.7 kcal/mol

COC(N)C(=O)NCC#N + [H][H] → N#CCNC(=O)CN + CO
Broken: C-O in COC(N)C(=O)NCC#N 76.8, H-H in [H][H] 104.1
Formed: C-H in N#CCNC(=O)CN 87.1, O-H in CO 104.7
ΔH = 180.9 - 191.8 = -10.9 kcal/mol

O=C(O)C(CO)CC1CO1 + Cl → O=C(O)C(CO)CCl + C1CO1
Broken: C-C in O=C(O)C(CO)CC1CO1 97.5, Cl-H in Cl 103.0
Formed: C-Cl in O=C(O)C(CO)CCl 84.1, C-H in C1CO1 103.9
ΔH = 200.5 - 188.0 = 12.5 kcal/mol

O=C=C(CF)CB(O)O + N → NCB(O)O + O=C=CCF
Broken: C-C in O=C=C(CF)CB(O)O 88.9, N-H in N 107.2
Formed: C-N in NCB(O)O 81.8, C-H in O=C=CCF 102.9
ΔH = 196.1 - 184.7 = 11.4 kcal/mol

C=Cc1c(OC)cccc1-c1ccccc1 + N → Nc1ccccc1 + C=Cc1ccccc1OC
Broken: C-C in C=Cc1c(OC)cccc1-c1ccccc1 114.4, N-H in N 107.2
Formed: C-N in Nc1ccccc1 103.9, C-H in C=Cc1ccccc1OC 112.0
ΔH = 221.6 - 215.9 = 5.7 kcal/mol
'''
Did you see this fabulous illustration (above, right) of all the world’s water? It was distributed by USGS in mid-May. Please read the fascinating description at their site.
Earlier this week, the Academy and its partners in the Worldviews Network released a short Google Earth based film on global water issues. Like the USGS illustration, it gives perspective of Earth’s available water. It also plunges users into water issues relevant at global and regional scales—especially relevant to the dry American Southwest. You can also play around with the liquid data on your own, using Google Earth.
Local drinking holes
UC Berkeley researchers have developed floating robots to work with smart phones and monitor water flow, especially in river systems like the all-important Sacramento-San Joaquin River Delta. Scientists hope that having a high volume of sensors moving through the water can shed light on processes influenced by water movement, such as the spread of pollutants, the migration of salmon, or the mixing of salt and fresh water in the Delta’s ecosystem. More information is available here.
Thirsty for more?
Scientific American has an in-depth report on the freshwater crisis—including an interesting infographic on water usage by country. Nature News describes a Canadian “laboratory” of lakes on the verge of closure. And an upcoming experiment in the Grand Canyon will see if more water will restore ecosystems for native fish, the New York Times reports.
Image: USGS